Pure ascorbic acid derived from non-GMO cassava root
About this product
These are far from a money-maker for us, they're bare bones. But there's a reason we do them for so little...
Vitamin C is by far the most powerful medicine you can take and we want everyone to know the power in this incredible vitamin! If you aren't well versed in C, here's a rundown.
If you prefer to just read headings, please scroll down and read the first line in each section!
Take it in capsule form, take it in liquid, inject it, nebulise's pretty versatile. But the power is in the dose!
**Just because most people only look at the first few lines,let's say this here and later:
PLEASE DO NOT TOUCH CALCIUM ASCORBATE! (Ester-C)** (Read on to find out why)
_______________ DOSAGE_________________
Take a large initial dose (recommended is 3-4 capsules in one dose), then 1 capsule every 20-30 mins until well.
I have heard far too many people say "I took some and it didn't work".
99% of the time it 'didn't work'...because enough wasn't taken!
Food sourced C is wonderful for every day use. But if coming down with something, just knock back a small fistful of these.
A daily average of 12'000mg daily - that's 12 capsules on a regular day, is taken by some of the most reputable informed names on the subject.
Those with serious conditions can easily take 150'000mg daily (150 capsules) and not hit bowel tolerance. The body will simply use what it needs.
The idea is that you keep your levels high, so you start with a good dose (4000-6000mg depending on your body size, perhaps just 2000-3000 for smaller kids. Then you top up with 1000mg or so every 20-30 minutes.
"My child can't swallow capsules"
Yes they can. If they can swallow food - they can swallow capsules. Teaching them how is easy...put it on their tongue and have a tasty drink ready. Gently push it enough that it can just slip back then tell them to take a sip of their drink.
Some people take one every 2 hours. That is not enough even for a cold. It might help, but it won't blast it out. We deal with colds here in 3-4 hours - assuming we are well behaved and follow through with protocol!
_______________ SAFETY_________________
Vitamin C is about the safest thing you can take. Read on.
There are myths floating around the internet that high dose vit C can induce early labour or cause kidney issues. These are myths and lies that keep people from better health.
Suzanne Humphreys, a renal specialist, has been teaching for a long time that it is not only safe but very beneficial for people with kidney issues.
High dose C has been proven to support carrying a pregnancy to full-term and then promoting less bleeding and faster recovery post-birth.
_______________ SOURCES_________________
Take ascorbic acid or sodium ascorbate. Liposomal C from a reputable source is awesome but very spendy.
Most ascorbic acid is from Chinese GMO corn - which many folk rightfully want to steer clear of.
Ours is only sourced from non-GMO African cassava root, which is why it costs a little more than other options.
Why not to take calcium ascorbate? Well that's a whole other topic in itself.
But in a nutshell:
Synthetic calcium supplements are #2 on our list of *do not touch* after 'vitamin' D (it's a steroid hormone...NOT a vitamin). You will never find those items for sale here!
~~~
# Crystal structures (computed, ±0.7 kcal/mol per atom)

AgCrO2
Space group R-3m (No. 166), 12 atoms in the conventional cell
Cell: a = 2.976 Å, c = 18.440 Å
Cr ×3 at 0.6667 0.3333 0.8333
Ag ×3 at 0.0000 0.0000 0.0000
O ×6 at 0.0000 0.0000 0.8873
Volume 47.2 Å³ per formula unit, formation energy -149 kcal/mol
Same arrangement of atoms: AgGaO2, CuAuO2, CrAuS2

AgCrP2Se6
Space group C2 (No. 5), 20 atoms in the conventional cell
Cell: a = 6.300 Å, b = 10.916 Å, c = 6.954 Å, β = 106.92 °
Cr ×2 at 0.0000 0.3328 0.5000
Ag ×2 at 0.5000 0.1675 0.5000
P ×4 at 0.9471 0.0002 0.3355
Se ×4 at 0.2237 0.3419 0.2481
Se ×4 at 0.7805 0.1766 0.2441
Se ×4 at 0.7540 0.4811 0.2476
Volume 228.8 Å³ per formula unit, formation energy -78 kcal/mol

-----

# Crystal structures (computed, ±0.05 eV per atom)

### MgTm2S4
Space group P-1 (No. 2), 28 atoms in the conventional cell
Cell: a = 7.284 Å, b = 8.567 Å, c = 11.463 Å, α = 100.18 °, β = 96.36 °, γ = 91.07 °
Tm ×2 at 0.8592 0.2917 0.6555; neighbours 5 S at 2.53–2.88 Å
Tm ×2 at 0.7504 0.1266 0.9979; neighbours 6 S at 2.73–2.79 Å
Tm ×2 at 0.6331 0.4505 0.3377; neighbours 5 S at 2.52–2.96 Å
Tm ×2 at 0.6395 0.9729 0.3498; neighbours 5 S at 2.52–2.86 Å
Mg ×2 at 0.8631 0.7935 0.6858; neighbours 4 S at 2.36–2.47 Å
Mg ×2 at 0.7534 0.6086 0.9937; neighbours 5 S at 2.62–2.79 Å
S ×2 at 0.8920 0.3516 0.8828; neighbours 2 Tm at 2.55–2.76 Å, 2 Mg at 2.62–2.79 Å
S ×2 at 0.8903 0.8401 0.8962; neighbours 2 Mg at 2.36–2.67 Å, 2 Tm at 2.75–2.79 Å
S ×2 at 0.8426 0.2309 0.3990; neighbours 1 Mg at 2.45 Å, 3 Tm at 2.58–2.88 Å
S ×2 at 0.7991 0.7172 0.3645; neighbours 3 Tm at 2.52 Å
S ×2 at 0.7011 0.0080 0.6045; neighbours 1 Mg at 2.47 Å, 3 Tm at 2.59–2.86 Å
S ×2 at 0.6972 0.5413 0.6010; neighbours 1 Mg at 2.44 Å, 3 Tm at 2.58–2.96 Å
S ×2 at 0.5954 0.9257 0.1240; neighbours 3 Tm at 2.53–2.74 Å
S ×2 at 0.5945 0.3976 0.1096; neighbours 2 Tm at 2.56–2.77 Å, 2 Mg at 2.67–2.74 Å
Volume 174.8 Å³ per formula unit, formation energy -13.95 eV per formula unit

### Ho4Fe29Si5
Space group P-1 (No. 2), 38 atoms in the conventional cell
Cell: a = 6.372 Å, b = 6.384 Å, c = 12.745 Å, α = 83.25 °, β = 81.56 °, γ = 83.27 °
Ho ×2 at 0.3564 0.3281 0.6760; neighbours 17 Fe at 2.88–3.26 Å, 2 Si at 3.05–3.42 Å, 2 Ho at 3.83–4.75 Å
Ho ×2 at 0.3463 0.3390 0.1753; neighbours 18 Fe at 2.89–3.36 Å, 1 Si at 3.01 Å, 2 Ho at 3.83–4.75 Å
Fe ×2 at 0.3137 0.6838 0.0047; neighbours 9 Fe at 2.45–3.14 Å, 2 Si at 2.92–2.99 Å, 2 Ho at 2.92 Å
Fe ×2 at 0.3204 0.6764 0.5069; neighbours 2 Si at 2.46–2.75 Å, 8 Fe at 2.46–3.02 Å, 2 Ho at 2.88–2.92 Å
Fe ×2 at 0.9931 0.3127 0.8421; neighbours 9 Fe at 2.45–3.07 Å, 2 Ho at 2.90–2.93 Å, 2 Si at 2.90–2.99 Å
Fe ×2 at 0.9838 0.3272 0.3406; neighbours 2 Si at 2.44–2.76 Å, 8 Fe at 2.46–3.07 Å, 2 Ho at 2.89–2.91 Å
Fe ×2 at 0.7368 0.9971 0.6327; neighbours 8 Fe at 2.42–2.71 Å, 2 Si at 2.53 Å, 2 Ho at 3.05–3.09 Å
Fe ×2 at 0.7256 0.0029 0.1361; neighbours 8 Fe at 2.41–2.68 Å, 2 Si at 2.60 Å, 2 Ho at 3.03–3.06 Å
Fe ×2 at 0.6723 0.6624 0.5750; neighbours 2 Si at 2.34–2.64 Å, 7 Fe at 2.44–2.59 Å, 3 Ho at 3.14–3.22 Å
Fe ×2 at 0.6640 0.6629 0.0780; neighbours 8 Fe at 2.40–2.57 Å, 1 Si at 2.54 Å, 3 Ho at 3.09–3.24 Å
Fe ×2 at 0.1583 0.6574 0.8329; neighbours 8 Fe at 2.38–2.56 Å, 1 Si at 2.56 Å, 3 Ho at 3.10–3.23 Å
Fe ×2 at 0.1476 0.6677 0.3352; neighbours 2 Si at 2.36–2.62 Å, 7 Fe at 2.44–2.60 Å, 3 Ho at 3.13–3.23 Å
Fe ×2 at 0.6556 0.1507 0.8256; neighbours 8 Fe at 2.43–2.71 Å, 1 Si at 2.63 Å, 3 Ho at 2.93–3.26 Å
~~~
The text goes on here.
Synthetic calcium is inorganic calcium that means it is not in a form the body can use. Taking it can lead to arterial hardening, osteoporosis, bone spurs, vascular hardening, osteoclasts (holes in bones), etc. Your body can only assimilate organic calcium - from raw foods, such as dairy, fruit, etc.
Please look at the ingredients in your multi vitamins or C supplements and throw away any that contain hormone D (rat poison) or non-food sourced calcium! Your body will thank you later.
__________ ESSENTIAL READING____________
Anything by the great Suzanne Humphries
'Curing the incurable' by Thomas E Levy. This book is mindblowing. The near-miraculous healings he and Dr Christopher It's a short and easy read and worth the few $ to have on your shelf.
The works of Linus Pauling - he has masses of incredible work out there at the Linus Pauling institute!
Even just scratching the surface would be very, very beneficial for everyone who puts in the smallest amount of effort.